Corporate Training &
Development Programs

Sabah, Malaysia Training Provider
Unleashing Growth, Mastering Challenges: 

UGMC is your catalyst for success!

Team Leadership & Management Skills Training

Effective Leadership & Supervisory Skills Training

[numbers from a calculation, not part of this piece]
Effects of one substituent, calculated (gas phase, 298.15 K, from a machine-learned potential, ±2 kJ/mol)

**Bond dissociation enthalpy**

substituent	molecule	product	bond dissociation enthalpy (kJ/mol)
carbamoyl	CSC(N)C(=O)NCC(N)=O	CSC(N)[C]=O + [NH]CC(N)=O	410
acetamido	CSC(N)C(=O)NCNC(C)=O	CSC(N)[C]=O + CC(=O)NC[NH]	417
acetyl	CSC(N)C(=O)NCC(C)=O	CSC(N)[C]=O + CC(=O)C[NH]	412
methylsulfonyl	CSC(N)C(=O)NCS(C)(=O)=O	CSC(N)[C]=O + CS(=O)(=O)C[NH]	420
vinyl	C=CCNC(=O)C(N)SC	C=CC[NH] + CSC(N)[C]=O	419
phenyl	CSC(N)C(=O)NCc1ccccc1	CSC(N)[C]=O + [NH]Cc1ccccc1	421
trifluoromethyl	CSC(N)C(=O)NCC(F)(F)F	CSC(N)[C]=O + [NH]CC(F)(F)F	417
ethyl	CCCNC(=O)C(N)SC	CCC[NH] + CSC(N)[C]=O	417
mercapto	CSC(N)C(=O)NCS	CSC(N)[C]=O + [NH]CS	416
aminomethyl	CSC(N)C(=O)NCCN	CSC(N)[C]=O + [NH]CCN	410
bromo	CSC(N)C(=O)NCBr	CSC(N)[C]=O + [NH]CBr	417
tert-butyl	CSC(N)C(=O)NCC(C)(C)C	CSC(N)[C]=O + CC(C)(C)C[NH]	418

substituent	molecule	product	bond dissociation enthalpy (kJ/mol)
nitro	CC(=O)Nc1cccc([N+](=O)[O-])c1	CC(=O)Nc1cc[c]c([N+](=O)[O-])c1 + [H]	486
2-hydroxyethyl	CC(=O)Nc1cccc(CCO)c1	CC(=O)Nc1cc[c]c(CCO)c1 + [H]	475
amino	CC(=O)Nc1cccc(N)c1	CC(=O)Nc1cc[c]c(N)c1 + [H]	477
benzyl	CC(=O)Nc1cccc(Cc2ccccc2)c1	CC(=O)Nc1cc[c]c(Cc2ccccc2)c1 + [H]	474
4-cyanophenyl	CC(=O)Nc1cccc(-c2ccc(C#N)cc2)c1	CC(=O)Nc1cc[c]c(-c2ccc(C#N)cc2)c1 + [H]	474
isopropenyl	C=C(C)c1cccc(NC(C)=O)c1	C=C(C)c1[c]ccc(NC(C)=O)c1 + [H]	470
ethyl	CCc1cccc(NC(C)=O)c1	CCc1[c]ccc(NC(C)=O)c1 + [H]	474
mercapto	CC(=O)Nc1cccc(S)c1	CC(=O)Nc1cc[c]c(S)c1 + [H]	477
formyl	CC(=O)Nc1cccc(C=O)c1	CC(=O)Nc1cc[c]c(C=O)c1 + [H]	478
tert-butyl	CC(=O)Nc1cccc(C(C)(C)C)c1	CC(=O)Nc1cc[c]c(C(C)(C)C)c1 + [H]	469
bromo	CC(=O)Nc1cccc(Br)c1	CC(=O)Nc1cc[c]c(Br)c1 + [H]	480
2-oxopropyl	CC(=O)Cc1cccc(NC(C)=O)c1	CC(=O)Cc1[c]ccc(NC(C)=O)c1 + [H]	475

**Proton affinity**

substituent	molecule	product	proton affinity (kJ/mol)
methoxy	COc1cc([N+](=O)[O-])n[nH]1	COc1cc([N+](=O)[O-])[nH+][nH]1	856
difluoromethyl	O=[N+]([O-])c1cc(C(F)F)[nH]n1	O=[N+]([O-])c1cc(C(F)F)[nH][nH+]1	808
H	O=[N+]([O-])c1cc[nH]n1	O=[N+]([O-])c1cc[nH][nH+]1	825
acetoxy	CC(=O)Oc1cc([N+](=O)[O-])n[nH]1	CC(=O)Oc1cc([N+](=O)[O-])[nH+][nH]1	856
methylsulfonyl	CS(=O)(=O)c1cc([N+](=O)[O-])n[nH]1	CS(=O)(=O)c1cc([N+](=O)[O-])[nH+][nH]1	802
4-methoxyphenyl	COc1ccc(-c2cc([N+](=O)[O-])n[nH]2)cc1	COc1ccc(-c2cc([N+](=O)[O-])[nH+][nH]2)cc1	875
chloro	O=[N+]([O-])c1cc(Cl)[nH]n1	O=[N+]([O-])c1cc(Cl)[nH][nH+]1	813
methoxycarbonyl	COC(=O)c1cc([N+](=O)[O-])n[nH]1	COC(=O)c1cc([N+](=O)[O-])[nH+][nH]1	823
dimethylamino	CN(C)c1cc([N+](=O)[O-])n[nH]1	CN(C)c1cc([N+](=O)[O-])[nH+][nH]1	895
methyl	Cc1cc([N+](=O)[O-])n[nH]1	Cc1cc([N+](=O)[O-])[nH+][nH]1	849
hydroxy	O=[N+]([O-])c1cc(O)[nH]n1	O=[N+]([O-])c1cc(O)[nH][nH+]1	842
carboxy	O=C(O)c1cc([N+](=O)[O-])n[nH]1	O=C(O)c1cc([N+](=O)[O-])[nH+][nH]1	809

-----

Computed conformers of CS(=O)(=O)[C@@H]1COC(=O)[C@H]1C(F)F (isolated molecules, atoms numbered as in the SMILES, hydrogens last, ±0.1 kcal/mol):

conformer: shape | energy above the lowest (kcal/mol)
1: C1-S2-C5-C6 -165°; C8-C10-C11-F12 72° | 0.00
2: C1-S2-C5-C6 56°; C8-C10-C11-F12 62° | 1.18
3: C1-S2-C5-C6 -72°; C8-C10-C11-F12 -180° | 2.05
4: C1-S2-C5-C6 57°; C8-C10-C11-F12 -61° | 3.05

-----

## Conformers, computed (isolated molecules, atoms numbered as in the SMILES, hydrogens last, ±0.1 kcal/mol)

### C=C(CCl)CO/C=C/C#CC

| conformer | shape | ΔE (kcal/mol) |
| --- | --- | --- |
| 1 | C1-C2-C3-Cl4 115°; C1-C2-C5-O6 125°; C2-C5-O6-C7 179°; C5-O6-C7-C8 1° | 0.00 |
-- end --

 Training Duration: 2 Days

-- calculated results --
Conformers of COc1cc(C)oc1CCOc1c(OC)n[nH]c1N(C)CCO, computed (isolated molecules, atoms numbered as in the SMILES, hydrogens last, machine-learned potential, ±0.1 kcal/mol)

| conformer | shape | energy above the lowest (kcal/mol) |
| --- | --- | --- |
| 1 | C1-O2-C3-C4 10°; O7-C8-C9-C10 74°; C8-C9-C10-O11 -180°; C9-C10-O11-C12 -179°; C10-O11-C12-C13 -63° | 0.00 |
| 2 | C1-O2-C3-C4 -3°; O7-C8-C9-C10 -75°; C8-C9-C10-O11 174°; C9-C10-O11-C12 177°; C10-O11-C12-C13 -70° | 0.75 |
| 3 | C1-O2-C3-C4 -177°; O7-C8-C9-C10 -82°; C8-C9-C10-O11 -166°; C9-C10-O11-C12 77°; C10-O11-C12-C13 -93° | 0.79 |
| 4 | C1-O2-C3-C4 -4°; O7-C8-C9-C10 -67°; C8-C9-C10-O11 178°; C9-C10-O11-C12 -64°; C10-O11-C12-C13 101° | 1.27 |
| 5 | C1-O2-C3-C4 -173°; O7-C8-C9-C10 -82°; C8-C9-C10-O11 175°; C9-C10-O11-C12 -67°; C10-O11-C12-C13 -47° | 1.27 |


## Isomers (calculated, gas phase, 298.15 K)

### C5H7N3 (±0.008 eV)

isomer: ΔH relative to the lowest isomer listed (eV)
[N-]=[N+]=N/C=C/C1CC1: 0.023
[N-]=[N+]=N/C=C\C1CC1: 0.000

### C12H9N3 (±0.03 eV)

C#Cc1ncnc2cn(C#C)c(CC)c12: 4.004
C=Cc1nc[nH]c1C#Cc1ccccn1: 1.848
C#CCc1nccc(-c2ccncc2)n1: 1.667
N#Cc1ccc(Cc2ccccc2)nn1: 1.159
N#Cc1ncc(Cc2ccccc2)cn1: 0.347
N#Cc1cccc(Cc2ncccn2)c1: 0.000

### C7H9NO3 (±0.02 eV)

CC(=O)[C@H]1C(=O)N[C@@H]1[C@@H]1CO1: 2.646
C[C@H]1C(=O)NC(=O)[C@@H]1[C@H]1CO1: 1.287
C=CC[C@H]1C(=O)NC(=O)[C@@H]1O: 0.874
CC(=O)[C@H]1C(=O)NC(=O)[C@@H]1C: 0.010
CC(=O)C[C@H]1CC(=O)NC1=O: 0.000

### C8H12OS (±0.009 eV)

CS/C(=C/[C@H]1CO1)C1CC1: 0.043
CS/C(=C\[C@H]1CO1)C1CC1: 0.000

### C15H18N4O3 (±0.014 eV)

N#C[C@H]1CCC[C@H](NC(=O)c2ccnnc2)CC[C@H]1C(=O)O: 0.070
N#C[C@H]1CCC[C@H](NC(=O)c2ccnnc2)CC[C@@H]1C(=O)O: 0.043
N#C[C@H]1CCC[C@@H](NC(=O)c2ccnnc2)CC[C@@H]1C(=O)O: 0.012
N#C[C@H]1CCC[C@@H](NC(=O)c2ccnnc2)CC[C@H]1C(=O)O: 0.000

### C4H6BrNO (±0.007 eV)

NC(=O)C/C=C/Br: 0.083
NC(=O)C/C=C\Br: 0.000

### C15H18N2OS (±0.04 eV)

CN(C)c1cccc(CS[C@H]2CCc3ocnc32)c1: 1.352
CC(C)OCCc1cncnc1Sc1ccccc1: 0.664
CC(C)n1ccc(SCNC(=O)c2ccccc2)c1: 0.000

### C6H12O3S (±0.009 eV)

CS(=O)(=O)[C@H]1CC[C@H](O)C1: 0.062
CS(=O)(=O)[C@H]1CC[C@@H](O)C1: 0.000

Effective Leadership and Supervisory Skills Training Sabah, Malaysia


The role of supervision has evolved into a multifaceted position, demanding a delicate balance of administrative, technical, and interpersonal skills to serve as a bridge between management and employees.

Next comes a data listing. The piece continues afterwards.
____________
Bond strengths (computed, gas phase, 298.15 K, ±0.02 eV)

**CC1(OC(F)(F)F)CC1**

| bond | radicals formed | bond dissociation enthalpy (eV) |
| --- | --- | --- |
| C-F | CC1(O[C](F)F)CC1 + fluorine atom, [F] | 5.519 |
| C-H | CC1(OC(F)(F)F)[CH]C1 + hydrogen atom, [H] | 4.751 |
| C-O | C[C]1CC1 + [O]C(F)(F)F | 4.584 |
| C-H | [CH2]C1(OC(F)(F)F)CC1 + hydrogen atom, [H] | 4.348 |
| C-C | methyl radical, [CH3] + FC(F)(F)O[C]1CC1 | 4.269 |
| C-O | CC1([O])CC1 + F[C](F)F | 3.947 |

**CC1(S)CCCCCN1**

| bond | radicals formed | bond dissociation enthalpy (eV) |
| --- | --- | --- |
| C-H | [CH2]C1(S)CCCCCN1 + hydrogen atom, [H] | 4.381 |
| C-H | CC1(S)CCC[CH]CN1 + hydrogen atom, [H] | 4.284 |
| C-H | CC1(S)CC[CH]CCN1 + hydrogen atom, [H] | 4.264 |
| C-H | CC1(S)C[CH]CCCN1 + hydrogen atom, [H] | 4.256 |
| C-H | CC1(S)[CH]CCCCN1 + hydrogen atom, [H] | 4.195 |
| N-H | CC1(S)CCCCC[N]1 + hydrogen atom, [H] | 4.090 |
| C-H | CC1(S)CCCC[CH]N1 + hydrogen atom, [H] | 4.014 |
| S-H | CC1([S])CCCCCN1 + hydrogen atom, [H] | 3.752 |
| C-C | methyl radical, [CH3] + S[C]1CCCCCN1 | 3.428 |
| C-S | C[C]1CCCCCN1 + sulfanyl radical, [SH] | 2.961 |

**CC1(S)CCCCS1**

| bond | radicals formed | bond dissociation enthalpy (eV) |
| --- | --- | --- |
| C-H | [CH2]C1(S)CCCCS1 + hydrogen atom, [H] | 4.391 |
| C-H | CC1(S)C[CH]CCS1 + hydrogen atom, [H] | 4.287 |
| C-H | CC1(S)CC[CH]CS1 + hydrogen atom, [H] | 4.270 |
| C-H | CC1(S)[CH]CCCS1 + hydrogen atom, [H] | 4.263 |
| C-H | CC1(S)CCC[CH]S1 + hydrogen atom, [H] | 4.081 |
| S-H | CC1([S])CCCCS1 + hydrogen atom, [H] | 3.665 |
| C-C | methyl radical, [CH3] + S[C]1CCCCS1 | 3.481 |
| C-S | C[C]1CCCCS1 + sulfanyl radical, [SH] | 2.953 |

**CC1(S)COCC1C#N**

| bond | radicals formed | bond dissociation enthalpy (eV) |
| --- | --- | --- |
| C-C | CC1(S)[CH]COC1 + [C]#N | 5.065 |
| C-H | [CH2]C1(S)COCC1C#N + hydrogen atom, [H] | 4.405 |
| C-H | CC1(S)CO[CH]C1C#N + hydrogen atom, [H] | 4.091 |
| C-H | CC1(S)[CH]OCC1C#N + hydrogen atom, [H] | 4.013 |
| S-H | CC1([S])COCC1C#N + hydrogen atom, [H] | 3.849 |
| C-H | CC1(S)COC[C]1C#N + hydrogen atom, [H] | 3.839 |
| C-C | methyl radical, [CH3] + N#CC1COC[C]1S | 3.681 |
| C-S | C[C]1COCC1C#N + sulfanyl radical, [SH] | 3.102 |

**CC12CCC1SCO2**

| bond | radicals formed | bond dissociation enthalpy (eV) |
| --- | --- | --- |
| C-H | [CH2]C12CCC1SCO2 + hydrogen atom, [H] | 4.427 |
| C-H | CC12[CH]CC1SCO2 + hydrogen atom, [H] | 4.336 |
| C-H | CC12C[CH]C1SCO2 + hydrogen atom, [H] | 4.281 |
| C-H | CC12CC[C]1SCO2 + hydrogen atom, [H] | 4.255 |
| C-C | methyl radical, [CH3] + C1O[C]2CCC2S1 | 4.008 |
| C-H | CC12CCC1S[CH]O2 + hydrogen atom, [H] | 3.939 |

**CC12CCCC1CCC2**

| bond | radicals formed | bond dissociation enthalpy (eV) |
| --- | --- | --- |
| C-H | [CH2]C12CCCC1CCC2 + hydrogen atom, [H] | 4.395 |
| C-H | CC12C[CH]CC1CCC2 + hydrogen atom, [H] | 4.284 |
| C-H | CC12[CH]CCC1CCC2 + hydrogen atom, [H] | 4.278 |
| C-H | CC12CCC[C]1CCC2 + hydrogen atom, [H] | 4.254 |
| C-H | CC12CC[CH]C1CCC2 + hydrogen atom, [H] | 4.249 |
| C-C | methyl radical, [CH3] + C1C[C]2CCCC2C1 | 3.827 |

**CC12CCSC1CCO2**

| bond | radicals formed | bond dissociation enthalpy (eV) |
| --- | --- | --- |
| C-H | [CH2]C12CCSC1CCO2 + hydrogen atom, [H] | 4.438 |
| C-H | CC12[CH]CSC1CCO2 + hydrogen atom, [H] | 4.367 |
| C-H | CC12CCSC1[CH]CO2 + hydrogen atom, [H] | 4.247 |
| C-H | CC12CCS[C]1CCO2 + hydrogen atom, [H] | 4.111 |
| C-H | CC12CCSC1C[CH]O2 + hydrogen atom, [H] | 4.081 |
____________

Training Objectives

Upon successful completion of this 2-day effective leadership and supervisory skills training course, participants will have gained a good understanding on:

Key Topics

Who Should Attend?

This Effective Leadership and Supervisory Skills training course is designed for both experienced and new supervisors who may not have received formal training in leadership, management, and supervision. Additionally, it is suitable for individuals who are on the verge of being promoted to a supervisory position.

Effective Leadership and Supervisory Skills Training Sabah, Malaysia - Spacer
Effective Leadership and Supervisory Skills Training Sabah, Malaysia

Participants in Effective Leadership & Supervision took a group photo with Taidin Suhaimin, the course facilitator, upon completion of the course.

Effective Leadership and Supervisory Skills Training Sabah, Malaysia - Trainer: Taidin Suhaimin
Taidin Suhaimin is a Certified Malaysian HRD Corp. Professional Trainer, Certified Entrepreneurial Mentor, Author, and Motivational Speaker. 
Effective Leadership and Supervisory Skills Training, Kota Kinabalu, Sabah, Malaysia, Trainer: Taidin Suhaimin
Effective Leadership and Supervisory Skills Training Sabah, Malaysia - In-house training inquiry.
Effective Leadership and Supervisory Skills Training, Kota Kinabalu, Sabah, Malaysia, Trainer: Taidin Suhaimin - In-house Training Inquiry
In-house training provides significant opportunities for members of your organization to focus on specific workplace issues.
If you have any inquiries or would like to book us for your next training event, please feel free to contact us, call us at 6 088 497141 or 6 016 8314696, or email us at
Effective Leadership and Supervisory Skills Training Sabah, Malaysia - Spacer.
Effective Leadership and Supervisory Skills Training Sabah, Malaysia - Testimonials.
Effective Leadership and Supervisory Skills Training Sabah, Malaysia - Contact Us
Effective Leadership and Supervisory Skills Training Sabah, Malaysia - Corporate Training

Corporate Training Workshop, Conference Speaking, and Team Building Training Program Pictures